Tuesday 11 June 2024

A Postcard A Day - Tuesday 11 June 2024 - T for churches and ducklings

 Hello my lovelies,

Here we are again on a Tuesday, ready to join the T-Party hosted by Elizabeth and Bluebeard. I'm still on my travels. I’ve just arrived at my son’s house in Italy after being on the train nearly 24 hours. So I’m keeping this short. ( I might add a few photos later on when I’ve had some sleep).

Let me show you my postcard for today:

This postcard is a so-called Maxi card. What are Maxicards? These maximum cards, as they are often known, are postcards that feature an image (a monument, animal, event, etc) along with a stamp of a very similar or related image on the picture side of the card. There are actually thousands of them in circulation today, as they are regularly issued by the Post Offices themselves – with collectors paying big bucks for originals.  In 1978, the International Federation of Philately (FIP) officially recognized maximaphily as a branch of philately, basically saying that Maxicards are legitimate.

This maxi card comes from The Åland Islands, or Åland. It is an autonomous region of Finland.

 Comprising around 6,700 islands, this Swedish-speaking archipelago is in the Baltic Sea. The capital, Mariehamn, on the main island of Fasta Åland, is known for its beaches and streets lined with 19th-century wooden townhouses, handicraft shops and cafes. Västerhamn, the town's western port, links Åland with Estonia, Sweden and mainland Finland. ― Google

[calculated results, not part of this article]
~~~
## Relaxed crystal structure (computed, ±0.03 eV per atom)

### NaGa5O8
Space group R3m (No. 160), 84 atoms in the conventional cell
Cell: a = 5.895 Å, c = 32.452 Å
Na ×3 at 0.3333 0.6667 0.0117
Na ×3 at 0.6667 0.3333 0.1602
Ga ×9 at 0.8355 0.6711 0.2562
Ga ×3 at 0.0000 0.0000 0.0044
Ga ×3 at 0.3333 0.6667 0.3191
Ga ×3 at 0.3333 0.6667 0.0994
Ga ×3 at 0.3333 0.6667 0.2191
Ga ×9 at 0.3216 0.1608 0.0778
O ×3 at 0.0000 0.0000 0.2828
O ×3 at 0.0000 0.0000 0.1090
O ×9 at 0.9834 0.4917 0.2969
O ×9 at 0.1502 0.3004 0.0419
O ×9 at 0.1619 0.3237 0.2234
O ×9 at 0.9854 0.4927 0.1085
O ×3 at 0.6667 0.3333 0.2308
O ×3 at 0.6667 0.3333 0.0425
Volume 162.8 Å³ per formula unit, formation energy -29.66 eV per formula unit
~~~
Back to the article.

The card shows the church of Mariehamn:

The town of Mariehamn was founded in 1861. At that time there were no churches in the new town. Its inhabitants were instead a part of the Jomala Congregation. Mariehamn Congregation was established in 1905 and church services initially took place in temporary venues. The construction of a church began in 1926 after donations had been made for its construction. It was completed a year later in 1927. It is the work of the well-known architect Lars Sonck. The church was dedicated to Saint George in 1978. The church is today a part of the Evangelical Lutheran Church of Finland.

As Aland is autonomous, interestingly, they have their own stamps. These are very cute with the duckies.

The card was sent to me by Hannele, who tells me she was married in this church in 1970.

Now before I go, I need a drink to qualify for the T-Party:

One of my little wine ‘boxes’. (In the rain).

Some time later.... I have arrived in Italy at my son's house in the Maiella National Park. I arrived at 4 a.m. this morning nf after a shower and a few hours sleep, I feel human again. 

My last day in Rotterdam was special as it was my friend's birthday. She had people over in the afternoon/evening but we walked the dog and had lunch somewhere. 
This place is called De Burgemeester (the mayor) and it was nice enough to sit outside (with coats of course). They had an extensive beer card so I ordered something I didn't know. A stout:
It was called 'Koudvuur' (Cold Fire).

It's a smoked Porter. It reads: "This award winning smoked porter had been with us from the beginning, and it's nbot hard to imagine why. The delicate blend of beechwood smoked barley, roasted malts and creamy oats gives you rich notes of coffee and chocolste, topped with a subtle smokey edge. A great beer to slowly discover or to share with friends."

Monday morning I waited by the bus stop to go to the train station and it was raining cats and dogs:

More warmer here in Italy. More about that on Tuesday.

That’s all folks.

Wishing you all a happy T-Day,


Mae Travels said...

Your train trip sounds gruelling! Have fun in Italy.
best, mae at maefood.blogspot.com

CJ Kennedy said...

Interesting about the Maxi card. The duckie stamp is adorable. I hope the weather improves and you get some rest. Looking forward to hearing about your travels. Happy T Day

Bleubeard and Elizabeth said...

Sorry to be so late visiting. Both my arthritis and my lupus flared up last night.

I'd never heard of Maxi cards, but that is lovely. I like the church. Here in the states, we have first day issue of cards that have the matching stamp attached. The duck stamps are adorable.

Nice photo of you in the rain with your wine box. Glad you made it to your son's home in Italy.

I was surprised the stout was a porter. To me, a stout is a stout! The ONLY beer I will actually drink.

The piece is interrupted here by a data listing:
____________
## Relaxed crystal structures (computed, machine-learned potential, ±6 kJ/mol per atom)

### Mg2AgAu
Space group Fm-3m (No. 225), 16 atoms in the conventional cell
Cell: a = 6.518 Å
Mg ×8 at 0.7500 0.2500 0.2500; neighbours 4 Ag at 2.82 Å, 4 Au at 2.82 Å, 6 Mg at 3.26 Å
Ag ×4 at 0.0000 0.0000 0.0000; neighbours 8 Mg at 2.82 Å, 6 Au at 3.26 Å
Au ×4 at 0.5000 0.5000 0.5000; neighbours 8 Mg at 2.82 Å, 6 Ag at 3.26 Å
Volume 69.2 Å³ per formula unit, formation energy -152 kJ/mol

### AgAuO3
Space group Cmcm (No. 63), 40 atoms in the conventional cell
Cell: a = 7.541 Å, b = 10.301 Å, c = 6.900 Å
Ag ×4 at 0.0000 0.8792 0.7500; neighbours 4 O at 2.21–2.63 Å
Ag ×4 at 0.0000 0.5062 0.2500; neighbours 6 O at 2.16–2.56 Å
Au ×8 at 0.7500 0.7500 0.5000; neighbours 4 O at 2.05–2.07 Å
O ×8 at 0.8300 0.8451 0.2500; neighbours 1 O at 1.40 Å, 2 Au at 2.07 Å
O ×8 at 0.7828 0.0238 0.7500; neighbours 1 O at 1.40 Å, 2 Ag at 2.16–2.21 Å
O ×8 at 0.0000 0.6734 0.5239; neighbours 2 Au at 2.05 Å, 3 Ag at 2.42–2.63 Å
Volume 67.0 Å³ per formula unit, formation energy 96 kJ/mol

### AgAuO3
Space group Fd-3m (No. 227), 80 atoms in the conventional cell, origin choice 2
Cell: a = 10.107 Å
Ag ×16 at 0.0000 0.5000 0.0000; neighbours 6 O at 2.44 Å
Au ×16 at 0.7500 0.7500 0.0000; neighbours 6 O at 1.99 Å
O ×48 at 0.4139 0.6250 0.1250; neighbours 2 Au at 1.99 Å, 2 Ag at 2.44 Å
Volume 64.5 Å³ per formula unit, formation energy 39 kJ/mol

### AgAuO2
Space group P2_1/c (No. 14), 8 atoms in the conventional cell
Cell: a = 5.747 Å, b = 3.701 Å, c = 5.467 Å, β = 106.06 °
Ag ×2 at 0.0000 0.5000 0.0000; neighbours 4 O at 2.14–2.72 Å
Au ×2 at 0.5000 0.5000 0.5000; neighbours 4 O at 1.99 Å
O ×4 at 0.6965 0.6940 0.2814; neighbours 2 Au at 1.99 Å, 2 Ag at 2.14–2.72 Å
Volume 55.9 Å³ per formula unit, formation energy -62 kJ/mol

### PaAgAu2
Space group Fm-3m (No. 225), 16 atoms in the conventional cell
Cell: a = 6.847 Å
Pa ×4 at 0.0000 0.0000 0.0000; neighbours 8 Au at 2.96 Å, 6 Ag at 3.42 Å, 12 Pa at 4.84 Å
Ag ×4 at 0.5000 0.5000 0.5000; neighbours 8 Au at 2.96 Å, 6 Pa at 3.42 Å
Au ×8 at 0.2500 0.7500 0.7500; neighbours 4 Pa at 2.96 Å, 4 Ag at 2.96 Å
Volume 80.2 Å³ per formula unit, formation energy -110 kJ/mol

### Pd2AgAu
Space group I-4m2 (No. 119), 8 atoms in the conventional cell
Cell: a = 3.956 Å, c = 7.928 Å
Ag ×2 at 0.5000 0.0000 0.2500; neighbours 8 Pd at 2.80 Å, 4 Au at 2.80 Å
Pd ×2 at 0.5000 0.5000 0.0000; neighbours 4 Au at 2.80 Å, 4 Ag at 2.80 Å, 4 Pd at 2.80 Å
Pd ×2 at 0.0000 0.5000 0.2500; neighbours 4 Ag at 2.80 Å, 4 Au at 2.80 Å, 4 Pd at 2.80 Å
Au ×2 at 0.0000 0.0000 0.0000; neighbours 8 Pd at 2.80 Å, 4 Ag at 2.80 Å
Volume 62.1 Å³ per formula unit, formation energy -35 kJ/mol

### PdAgAu2
Space group Fm-3m (No. 225), 16 atoms in the conventional cell
Cell: a = 6.370 Å
Ag ×4 at 0.0000 0.0000 0.0000; neighbours 8 Au at 2.76 Å, 6 Pd at 3.19 Å
Pd ×4 at 0.0000 0.0000 0.5000; neighbours 8 Au at 2.76 Å, 6 Ag at 3.19 Å
Au ×8 at 0.2500 0.2500 0.2500; neighbours 4 Pd at 2.76 Å, 4 Ag at 2.76 Å, 6 Au at 3.19 Å
Volume 64.6 Å³ per formula unit, formation energy -26 kJ/mol

### PmAgAu2
Space group Fm-3m (No. 225), 16 atoms in the conventional cell
Cell: a = 6.896 Å
Pm ×4 at 0.0000 0.5000 0.0000; neighbours 8 Au at 2.99 Å, 6 Ag at 3.45 Å, 12 Pm at 4.88 Å
Ag ×4 at 0.0000 0.5000 0.5000; neighbours 8 Au at 2.99 Å, 6 Pm at 3.45 Å
Au ×8 at 0.2500 0.2500 0.2500; neighbours 4 Ag at 2.99 Å, 4 Pm at 2.99 Å
Volume 82.0 Å³ per formula unit, formation energy -204 kJ/mol

* * *
____________

Sorry you were caught in so much rain. Glad you are now in warm Italy. Thanks for sharing this leg of the trip with us and thanks for all the wonderful drinks you shared for T this Tuesday, dear Lisca.